/*
## Reaction energies (calculated, isolated molecules, 298.15 K, ±3 kJ/mol)

reaction	type	reaction enthalpy (kJ/mol)	Gibbs energy of reaction (kJ/mol)
NC(=O)C1CC(C2CC2)CO1 + methane (C) ⇌ CC1CC(C2CC2)CO1 + formamide (NC=O)	exchange of groups with methane	40.5	30.8
CCCC(C=O)CCCl + hydrogen peroxide (OO) ⇌ CCCC(CCCl)C(=O)O + water (O)	oxidation of the C(=O)-H group with hydrogen peroxide	-370.8	-364.6
CC(C=O)C[SiH3] + methane (C) ⇌ ethane (CC) + O=CCC[SiH3]	exchange of groups with methane	14.6	10.7
C#CCC(N)C(=O)O + methane (C) ⇌ propyne (C#CC) + alanine (CC(N)C(=O)O)	exchange of groups with methane	8.7	0.8
C=CCC(C=C)OC=C + hydrogen ([H][H]) ⇌ C=COC(C=C)CCC	hydrogenation of the C=C bond	-127.1	-90.9
CO[SiH2]OC + chlorine (ClCl) ⇌ CO[SiH2]OCCl + hydrogen chloride (Cl)	chlorination of a saturated carbon	-123.9	-121.1
C=Cc1ccc(C2CC2)nc1 + chlorine (ClCl) ⇌ C=Cc1ccc(C2CC2Cl)nc1 + hydrogen chloride (Cl)	chlorination of a saturated carbon	-117.2	-115.2
O=[N+]([O-])c1ccc2cccc(C(F)(F)F)c2c1 + chlorine (ClCl) ⇌ O=[N+]([O-])c1ccc2cc(Cl)cc(C(F)(F)F)c2c1 + hydrogen chloride (Cl)	chlorination of the aromatic ring	-117.4	-115.2
C#Cc1ccc2c(CN)c[nH]c2c1 + methane (C) ⇌ acetylene (C#C) + Cc1ccc2c(CN)c[nH]c2c1	exchange of groups with methane	36.8	33.6
CS(=O)(=O)C1CCN(N)C1 + chlorine (ClCl) ⇌ CS(=O)(=O)C1CCN(N)C1Cl + hydrogen chloride (Cl)	chlorination of a saturated carbon	-132.1	-132.1
CCC(=O)NCC(C)C + water (O) ⇌ CC(C)CN + propionic acid (CCC(=O)O)	hydrolysis of the C(=O)-N bond	25.9	20.7
*/

Copy the lines above exactly.

## Reaction energies (calculated, isolated molecules, 298.15 K, ±3 kJ/mol)

reaction	type	reaction enthalpy (kJ/mol)	Gibbs energy of reaction (kJ/mol)
NC(=O)C1CC(C2CC2)CO1 + methane (C) ⇌ CC1CC(C2CC2)CO1 + formamide (NC=O)	exchange of groups with methane	40.5	30.8
CCCC(C=O)CCCl + hydrogen peroxide (OO) ⇌ CCCC(CCCl)C(=O)O + water (O)	oxidation of the C(=O)-H group with hydrogen peroxide	-370.8	-364.6
CC(C=O)C[SiH3] + methane (C) ⇌ ethane (CC) + O=CCC[SiH3]	exchange of groups with methane	14.6	10.7
C#CCC(N)C(=O)O + methane (C) ⇌ propyne (C#CC) + alanine (CC(N)C(=O)O)	exchange of groups with methane	8.7	0.8
C=CCC(C=C)OC=C + hydrogen ([H][H]) ⇌ C=COC(C=C)CCC	hydrogenation of the C=C bond	-127.1	-90.9
CO[SiH2]OC + chlorine (ClCl) ⇌ CO[SiH2]OCCl + hydrogen chloride (Cl)	chlorination of a saturated carbon	-123.9	-121.1
C=Cc1ccc(C2CC2)nc1 + chlorine (ClCl) ⇌ C=Cc1ccc(C2CC2Cl)nc1 + hydrogen chloride (Cl)	chlorination of a saturated carbon	-117.2	-115.2
O=[N+]([O-])c1ccc2cccc(C(F)(F)F)c2c1 + chlorine (ClCl) ⇌ O=[N+]([O-])c1ccc2cc(Cl)cc(C(F)(F)F)c2c1 + hydrogen chloride (Cl)	chlorination of the aromatic ring	-117.4	-115.2
C#Cc1ccc2c(CN)c[nH]c2c1 + methane (C) ⇌ acetylene (C#C) + Cc1ccc2c(CN)c[nH]c2c1	exchange of groups with methane	36.8	33.6
CS(=O)(=O)C1CCN(N)C1 + chlorine (ClCl) ⇌ CS(=O)(=O)C1CCN(N)C1Cl + hydrogen chloride (Cl)	chlorination of a saturated carbon	-132.1	-132.1
CCC(=O)NCC(C)C + water (O) ⇌ CC(C)CN + propionic acid (CCC(=O)O)	hydrolysis of the C(=O)-N bond	25.9	20.7

'Ordinary' Mass Murderers?
##### "Were the Perpetrators of Genocide ‘Ordinary Men’ or ‘Real Nazis’? Results from Fifteen Hundred Biographies" by Michael Mann, in Holocaust and Genocide Studies (Winter 2000), Dept. of Academic Publications, Center for Advanced Holocaust Studies, U.S. Holocaust Memorial Museum, 100 Raoul Wallenberg Place, S.W., Washington, D.C. 20024–2126.
Was Nazi Germany’s murder of six million Jews and millions of other unarmed persons the work of "real Nazis"—i.e., fervent Nazi ideologues and murderous sadists—or was it carried out by "ordinary" men? Passionate debate has raged over this question in recent years.
In Hitler’s Willing Executioners (1996), a bestseller in Germany and America, historian Daniel Jonah Goldhagen argued that "ordinary Germans" full of anti-Semitism did much of the Holocaust’s work. In Ordinary Men (1992), historian Christopher Browning contended that the killers in Hamburg’s Reserve Police Battalion 101, for instance, were unexceptional men driven to act by the atmosphere of total war and their fear of breaking ranks.
Clearly, committed Nazis, as well as some sadists, were leaders in the genocide, and the perpetrators were so numerous that "fairly ordinary people" must also have been involved, says Mann, a sociologist at the University of California, Los Angeles. But after examining the backgrounds and characteristics of 1,581 presumed German war criminals—"the largest and most representative sample of mass murderers yet studied"—he finds these individuals "clustered toward the ‘real Nazi’ end of the spectrum."
Ethnic German "refugees" who had been living abroad in Alsace-Lorraine and other territories lost after World War I, or living in regions near borders threatened with Allied intervention, were especially "overrepresented" among the war criminals, Mann notes. Their circumstances apparently inflamed nationalist and Nazi sentiments. A conspicuous exception: the Sudeten Germans, whom Czechoslovakia treated quite well during the interwar years. "When Hitler marched in, fewer than two percent of Sudetens were in the Nazi Party."
Ninety-five percent of the war criminals were men. Few of the women had any record of having joined an adult Nazi organization before 1939, or of having taken part in any previous violence. The women, the Sudeten Germans, and the foreign ethnic Germans not recruited until after their "liberation" by the Wehrmacht—these, says Mann, seem the likeliest candidates among the war criminals for "ordinary" status.
"Most of the remaining 90 percent of the sample had some [prior] Nazi record, rising to a large majority in the upper ranks," he writes. One-third of the men on whom prewar records were available, he says, had been involved in serious violence or noted as especially fanatic Nazis.
It appears, says Mann, that at the center of Nazi genocide were "ideological, experienced Nazis," who were driven not simply by Nazi Party members—twice the level of all anti-Semitism but by "broader currents of German men at the time, he points out. Of embittered nationalism." the 13 battalion members convicted of war
Even in Police Battalion 101, which crimes, 10 were Nazi Party members. Even Browning and Goldhagen closely studied, in this "ordinary men" battalion, "the hier-Mann finds signs "that things might actual-archy and the experienced core were mostly ly have been a little out of the ordinary." Nazis or initiates in violence, ordering and Thirty-eight percent of the policemen were guiding the rawer recruits into genocide."
This article originally appeared in print